# Input
=====
## Geometry of O=Cc1ncccc1CNO, C7H8N2O2 (calculated, gas phase, Å, at the energy minimum)

19
C7H8N2O2
H 2.00 1.24 -0.49
N 0.25 2.19 -1.03
C 1.04 0.97 -0.91
H -1.14 -2.84 2.14
C 0.90 -0.31 1.25
H 1.71 0.31 1.62
C -1.29 -0.85 -1.78
H 0.70 -1.45 3.07
H 0.21 3.52 0.31
H -0.64 1.93 -1.45
H -1.98 -1.69 -1.97
N -1.17 -1.90 0.32
H 1.19 0.60 -1.92
C -0.63 -0.94 -0.45
C -0.69 -2.06 1.55
C 0.34 -1.28 2.06
O -0.10 2.61 0.30
O -1.13 0.05 -2.58
C 0.42 -0.11 -0.04

Rotational constants (GHz): 1.563, 1.044, 0.706

-----

## Geometry and vibrations, calculated (isolated molecules, Å, at the energy minimum)

### N[C@H](Cc1ccncc1)[N+](=O)[O-], C7H9N3O2

21
N[C@H](Cc1ccncc1)[N+](=O)[O-]
N -0.3818 0.8373 2.1209
C 0.8108 1.0596 1.4031
C 0.5664 1.3485 -0.0777
C -0.1800 0.2404 -0.7655
C 0.4908 -0.8489 -1.3153
C -0.2456 -1.8687 -1.9054
N -1.5786 -1.8750 -1.9839
C -2.2152 -0.8262 -1.4581
C -1.5702 0.2422 -0.8462
N 1.7951 -0.1381 1.4661
O 2.9072 0.0545 0.9982
O 1.4038 -1.1811 1.9558
H -0.9024 0.0587 1.7396
H -0.2060 0.6498 3.0969
H 1.3915 1.8643 1.8475
H -0.0061 2.2733 -0.1209
H 1.5295 1.5139 -0.5555
H 1.5710 -0.9067 -1.2889
H 0.2594 -2.7232 -2.3365
H -3.2950 -0.8407 -1.5302
H -2.1446 1.0660 -0.4440

Vibrational wavenumbers, cm⁻¹: 40, 54, 72, 101, 207, 256, 310, 328, 386, 393, 425, 500, 508, 594, 629, 678, 744, 772, 804, 834, 857, 877, 894, 944, 979, 985, 1007, 1009, 1094, 1108, 1157, 1187, 1239, 1247, 1264, 1295, 1322, 1373, 1376, 1396, 1422, 1448, 1487, 1532, 1609, 1614, 1649, 1680, 3079, 3120, 3137, 3173, 3176, 3191, 3194, 3528, 3615
Zero-point energy: 436 kJ/mol
Entropy at 298.15 K (vibrations below 60 cm^-1 counted as 60): 428.2 J/(mol K)
Rotational constants (GHz): 1.722, 0.683, 0.600

### N[C@H](Cl)CO, C2H6ClNO

11
N[C@H](Cl)CO
N -0.4657 0.8164 -1.1594
C 0.4901 0.4710 -0.1908
Cl 1.7084 -0.8183 -0.7756
C -0.1657 -0.1081 1.0464
O -0.9451 -1.2414 0.7331
H -1.1039 0.0522 -1.3317
H -0.0566 1.1317 -2.0246
H 1.1315 1.3126 0.0500
H -0.8502 0.6376 1.4463
H 0.5976 -0.3348 1.7914
H -0.3404 -1.9188 0.4149

Vibrational wavenumbers, cm⁻¹: 142, 236, 340, 355, 412, 436, 555, 696, 804, 905, 998, 1072, 1151, 1202, 1259, 1287, 1397, 1417, 1445, 1503, 1661, 3056, 3122, 3137, 3536, 3636, 3800
Zero-point energy: 237 kJ/mol
Entropy at 298.15 K (vibrations below 60 cm^-1 counted as 60): 319.6 J/(mol K)
Rotational constants (GHz): 5.150, 3.170, 2.403

### N[C@H](Cl)Cc1ccc(F)cc1, C8H9ClFN

20
N[C@H](Cl)Cc1ccc(F)cc1
N 1.3127 -1.6300 -1.4597
C 1.9349 -0.3788 -1.2531
Cl 2.9883 -0.3379 0.2683
C 0.9268 0.7620 -1.1759
C -0.1437 0.5633 -0.1389
C -1.3141 -0.1295 -0.4515
C -2.2983 -0.3496 0.5064
C -2.0944 0.1418 1.7817
F -3.0405 -0.0604 2.7136
C -0.9546 0.8437 2.1289
C 0.0189 1.0485 1.1593
H 1.9885 -2.3750 -1.5421
H 0.6712 -1.8520 -0.7101
H 2.6544 -0.1905 -2.0431
H 1.4698 1.6860 -0.9872
H 0.4706 0.8336 -2.1646
H -1.4594 -0.5003 -1.4575
H -3.2084 -0.8826 0.2755
H -0.8415 1.2178 3.1353
H 0.9189 1.5898 1.4146

Vibrational wavenumbers, cm⁻¹: 46, 70, 93, 178, 241, 328, 362, 370, 398, 425, 432, 446, 510, 576, 636, 646, 722, 782, 826, 837, 846, 868, 934, 958, 962, 981, 1036, 1112, 1148, 1178, 1179, 1235, 1259, 1266, 1275, 1322, 1344, 1379, 1430, 1451, 1482, 1554, 1643, 1660, 1669, 3056, 3117, 3131, 3185, 3196, 3216, 3218, 3520, 3614
Zero-point energy: 415 kJ/mol
Entropy at 298.15 K (vibrations below 60 cm^-1 counted as 60): 417.0 J/(mol K)
Rotational constants (GHz): 1.963, 0.518, 0.466

### N[C@H](F)CCC(=O)O, C4H8FNO2

16
N[C@H](F)CCC(=O)O
N 0.8582 -0.6334 -1.3434
C 1.0238 0.7105 -0.9463
=====

# To do
How many lines before this contain "mol"?

# Result
7

EMH rep comments on COVID-19 hospitalizations and deaths, employee vaccine mandate
Published 4:28 pm Monday, August 30, 2021
Ephraim McDowell Health Marketing and Public Relations Director Jeremy Cocanaugher on Friday provided comment on EMH hospitalizations according to vaccination status and the COVID-19 vaccine mandate in place for EMH employees.
He referenced data EMH released to Facebook on hospitalizations and deaths among those with COVID-19. On Friday, EMH released updated charts of COVID-19 hospitalizations and deaths by vaccination status, this time between the dates of March 1-Aug. 26. Similar charts were released the previous week.
One chart showed that 372 unvaccinated individuals had been hospitalized at EMH hospitals and of those, 31 died. By contrast, 35 vaccinated individuals had been hospitalized and of those, three died.
Another chart in the same post indicated that, relating to COVID-19 hospitalizations, of total hospitalizations, 87.3% were unvaccinated, 94.1% of ICU hospitalizations were unvaccinated, 85.2% of medical-surgical hospitalizations were unvaccinated and 83.3% of deaths were unvaccinated.
In the post, EMH announced that because of the limited time frame to gather and report data, EMH could not report data on a case-by-case basis at this time. “This includes, but is not limited to, age, previous health conditions, and vaccine brand for vaccinated death rate,” the post reads.
Cocanaugher said EMH will continue providing updated information to the public, hopefully on a weekly basis as it has for the past two weeks.
Cocanaugher also provided advice on how the public can learn accurate information on vaccines, for those who are hesitant or who are considering getting a vaccine.
He said the Centers for Disease Control and Prevention is an excellent source of information when it comes to booster shots, different vaccines available, myths and facts and possible side effects, among other information. People can also visit vaccine manufacturers’ websites for more information, he said.
He said he can’t speculate on what the U.S. Food and Drug Administration’s recent approval of the Pfizer-BioNTech COVID-19 vaccine will mean in terms of attitude toward the vaccine, “But we can only hope that it does encourage people and helps people decide to get vaccinated who are not.”
Visitation guidelines in EMH facilities can be found on EMH’s website, he said, and he encourages people to stay up-to-date on them, as they could potentially change as COVID-19 cases continue to surge across Kentucky.
“We have changed our visitation guidelines several times throughout the pandemic, and based upon what’s happening, it could possibly change in the future,” he said.
Later, he said, “Our associates are — they are, as everyone’s saying, healthcare heroes. And they have been fighting this battle for a long time, and they’re tired, but they are continuing to provide care to our patients. If numbers keep rising, you hear on the news … that there aren’t going to be enough beds or staff to care for sick people. We haven’t gotten to that point, and we hope we don’t, but that’s something that is very concerning.”
He said when it comes to the vaccine mandate for employees, he can’t speak for employees when it comes to how they have responded.
On Aug. 11 the Advocate-Messenger on amnews.com published a letter from EMH’s President and CEO Daniel E. McKay about the vaccine mandate.
In it, he wrote, “Things looked hopeful just a month ago after a large number of people received the COVID-19 vaccination. But this Delta variant began raging and is now targeting mainly those individuals who have not been vaccinated.”
He wrote that he understood that the vaccine is a “deeply personal and serious decision,” but putting safety and health first, EMH was requiring “all employees, employed medical staff, students and volunteers” have at least their first dose of the COVID-19 vaccine by Sept. 1.
“I recognize that some people are opposed to getting vaccinated, for one reason or another,” he wrote in the letter. “Already, we require our employees to receive an annual flu shot, and those who do not must wear a mask during flu season. For those employees who have medical or religious reasons not to receive the COVID-19 vaccination, we are requiring that they undergo regular COVID-19 testing and meet additional mask requirements.”
On Thursday, about 20 people gathered outside Ephraim McDowell Regional Medical Center to protest the vaccine mandate, and a private Facebook group called “EMH Rise Up!” which as of Monday afternoon has 318 members, was formed on Aug. 10 “for EMH employees to collectively develop a plan to help stop the mandate,” according to the about page of the group.
Cocanaugher emphasized that people can request exemptions — “There are certain exemptions — medical and religious,” he said.
Later, he said, “This is being handled on a case-by-case basis, working with our associates. We don’t want to lose anyone — we don’t.”